Given.
____________
Crystal structures (computed, from a machine-learned potential, ±1.5 kcal/mol per atom)

URuGa
Space group P-62m (No. 189), 9 atoms in the conventional cell
Cell: a = 6.837 Å, c = 4.022 Å
U ×3 at 0.4197 0.0000 0.5000; neighbours 6 Ru at 2.87–3.97 Å, 6 Ga at 3.08–3.20 Å, 6 U at 3.55–4.02 Å
Ga ×3 at 0.7611 0.0000 0.0000; neighbours 4 Ru at 2.59–2.66 Å, 2 Ga at 2.83 Å, 6 U at 3.08–3.20 Å
Ru ×2 at 0.3333 0.6667 0.0000; neighbours 3 Ga at 2.66 Å, 6 U at 2.87 Å
Ru ×1 at 0.0000 0.0000 0.5000; neighbours 6 Ga at 2.59 Å, 6 U at 2.87–3.97 Å
Volume 54.3 Å³ per formula unit, formation energy -31 kcal/mol
Same arrangement of atoms: ThRhGa, CeNiAl

URuGa5
Space group P4/mmm (No. 123), 7 atoms in the conventional cell
Cell: a = 4.290 Å, c = 6.786 Å
U ×1 at 0.5000 0.5000 0.0000; neighbours 12 Ga at 2.98–3.03 Å, 2 Ru at 3.39 Å, 4 U at 4.29 Å
Ga ×1 at 0.0000 0.0000 0.0000; neighbours 8 Ga at 2.98 Å, 4 U at 3.03 Å
Ga ×4 at 0.0000 0.5000 0.6961; neighbours 2 Ru at 2.52 Å, 7 Ga at 2.66–3.03 Å, 2 U at 2.98 Å
Ru ×1 at 0.5000 0.5000 0.5000; neighbours 8 Ga at 2.52 Å, 2 U at 3.39 Å
Volume 124.9 Å³ per formula unit, formation energy -76 kcal/mol
Same arrangement of atoms: SmCoGa5, TmCoGa5, ScFeGa5, ErCoIn5

U2RuGa8
Space group P4/mmm (No. 123), 11 atoms in the conventional cell
Cell: a = 4.272 Å, c = 11.004 Å
U ×2 at 0.0000 0.0000 0.6913; neighbours 12 Ga at 2.97–3.02 Å, 1 Ru at 3.40 Å, 5 U at 4.21–4.27 Å
Ga ×2 at 0.0000 0.5000 0.5000; neighbours 4 U at 3.00 Å, 8 Ga at 3.00–3.02 Å
Ga ×2 at 0.5000 0.5000 0.6918; neighbours 8 Ga at 2.96–3.00 Å, 4 U at 3.02 Å
Ga ×4 at 0.0000 0.5000 0.8786; neighbours 2 Ru at 2.52 Å, 7 Ga at 2.67–3.02 Å, 2 U at 2.97 Å
Ru ×1 at 0.0000 0.0000 0.0000; neighbours 8 Ga at 2.52 Å, 2 U at 3.40 Å
Volume 200.8 Å³ per formula unit, formation energy -116 kcal/mol
Same arrangement of atoms: Sm2PdIn8, Sm2CoIn8, Tm2FeGa8, Dy2FeGa8

YRuGa3
Space group Pm-3m (No. 221), 15 atoms in the conventional cell
Cell: a = 6.360 Å
Y ×3 at 0.5000 0.5000 0.0000; neighbours 10 Ga at 2.93–3.18 Å, 4 Ru at 3.18 Å, 8 Y at 4.50 Å
Ga ×1 at 0.5000 0.5000 0.5000; neighbours 6 Y at 3.18 Å
Ga ×8 at 0.2103 0.2103 0.7897; neighbours 3 Ru at 2.64 Å, 3 Ga at 2.67 Å, 3 Y at 2.93 Å
Ru ×3 at 0.0000 0.0000 0.5000; neighbours 8 Ga at 2.64 Å, 4 Y at 3.18 Å
Volume 85.8 Å³ per formula unit, formation energy -74 kcal/mol
Same arrangement of atoms: TbOsGa3, HoOsGa3, TmOsGa3, ErRuGa3

-----

# Sr2LaI7 polymorphs (calculated, machine-learned potential, ±7 meV/atom)

1) P2_1/c, 390.7 Å³ per formula unit, relative energy 0 meV/atom
   Sr: 8 I at 3.28–3.77 Å
   La: 8 I at 3.17–4.08 Å
   I: 1 to 2 La at 3.17–4.08 Å, 2 to 3 Sr at 3.28–3.77 Å
2) P2_1, 435.2 Å³ per formula unit, relative energy 57 meV/atom
   Sr: 6 to 7 I at 3.17–3.55 Å
   La: 6 I at 3.09–3.24 Å
   I: 0 to 1 La at 3.09–3.24 Å, 1 to 3 Sr at 3.17–3.55 Å

* * *

# Lowest-energy products of mixtures of solids, 0 K

LaI3 + Hg2I2: no products of lower energy found
ZrF4 + BF3: no products of lower energy found
3 WCl4 + 4 Cr ⟶ 3 W + 4 CrCl3   -194 ± 9 kcal/mol
PdI2 + 2 Li ⟶ Pd + 2 LiI   -112 ± 2 kcal/mol
TcF4 + Rh: no products of lower energy found
FeCl3 + WCl6: no products of lower energy found
PbF2 + YbF3: no products of lower energy found
2 RuF3 + 3 Sr ⟶ 2 Ru + 3 SrF2   -579 ± 5 kcal/mol

* * *

# Crystal structures (±5 kJ/mol per atom)

### Cu2La2I
Space group P-6m2 (No. 187), 5 atoms in the conventional cell
Cell: a = 4.241 Å, c = 8.584 Å
La ×2 at 0.0000 0.0000 0.2173; neighbours 6 Cu at 3.08 Å, 3 I at 3.45 Å
____________

Exercise.
Copy the lines before this from the one with "YRuGa3" on.

Solution.
YRuGa3
Space group Pm-3m (No. 221), 15 atoms in the conventional cell
Cell: a = 6.360 Å
Y ×3 at 0.5000 0.5000 0.0000; neighbours 10 Ga at 2.93–3.18 Å, 4 Ru at 3.18 Å, 8 Y at 4.50 Å
Ga ×1 at 0.5000 0.5000 0.5000; neighbours 6 Y at 3.18 Å
Ga ×8 at 0.2103 0.2103 0.7897; neighbours 3 Ru at 2.64 Å, 3 Ga at 2.67 Å, 3 Y at 2.93 Å
Ru ×3 at 0.0000 0.0000 0.5000; neighbours 8 Ga at 2.64 Å, 4 Y at 3.18 Å
Volume 85.8 Å³ per formula unit, formation energy -74 kcal/mol
Same arrangement of atoms: TbOsGa3, HoOsGa3, TmOsGa3, ErRuGa3

-----

# Sr2LaI7 polymorphs (calculated, machine-learned potential, ±7 meV/atom)

1) P2_1/c, 390.7 Å³ per formula unit, relative energy 0 meV/atom
   Sr: 8 I at 3.28–3.77 Å
   La: 8 I at 3.17–4.08 Å
   I: 1 to 2 La at 3.17–4.08 Å, 2 to 3 Sr at 3.28–3.77 Å
2) P2_1, 435.2 Å³ per formula unit, relative energy 57 meV/atom
   Sr: 6 to 7 I at 3.17–3.55 Å
   La: 6 I at 3.09–3.24 Å
   I: 0 to 1 La at 3.09–3.24 Å, 1 to 3 Sr at 3.17–3.55 Å

* * *

# Lowest-energy products of mixtures of solids, 0 K

LaI3 + Hg2I2: no products of lower energy found
ZrF4 + BF3: no products of lower energy found
3 WCl4 + 4 Cr ⟶ 3 W + 4 CrCl3   -194 ± 9 kcal/mol
PdI2 + 2 Li ⟶ Pd + 2 LiI   -112 ± 2 kcal/mol
TcF4 + Rh: no products of lower energy found
FeCl3 + WCl6: no products of lower energy found
PbF2 + YbF3: no products of lower energy found
2 RuF3 + 3 Sr ⟶ 2 Ru + 3 SrF2   -579 ± 5 kcal/mol

* * *

# Crystal structures (±5 kJ/mol per atom)

### Cu2La2I
Space group P-6m2 (No. 187), 5 atoms in the conventional cell
Cell: a = 4.241 Å, c = 8.584 Å
La ×2 at 0.0000 0.0000 0.2173; neighbours 6 Cu at 3.08 Å, 3 I at 3.45 Å